Exercise.
One line further on contains "2.85–3.12 Å,". Quote it in full.

Given.
=====
## Crystal structure (calculated, ±0.7 kcal/mol per atom)

### CaAsO4
Space group P-1 (No. 2), 24 atoms in the conventional cell
Cell: a = 6.871 Å, b = 6.943 Å, c = 7.113 Å, α = 72.10 °, β = 83.47 °, γ = 84.91 °
Ca ×2 at 0.5581 0.7020 0.2630; neighbours 7 O at 2.29–3.11 Å
Ca ×2 at 0.1655 0.7907 0.6452; neighbours 8 O at 2.36–3.08 Å
As ×2 at 0.6260 0.7889 0.7079; neighbours 4 O at 1.66–1.73 Å
As ×2 at 0.0647 0.7010 0.1876; neighbours 4 O at 1.65–1.81 Å
O ×2 at 0.6777 0.6620 0.9494; neighbours 1 As at 1.73 Å, 1 Ca at 2.38 Å
O ×2 at 0.5087 0.6405 0.6156; neighbours 1 As at 1.68 Å, 3 Ca at 2.33–2.51 Å
O ×2 at 0.8350 0.8667 0.5741; neighbours 1 As at 1.66 Å, 2 Ca at 2.36–2.41 Å
O ×2 at 0.4563 0.9665 0.7379; neighbours 1 As at 1.67 Å, 2 Ca at 2.29–2.67 Å
O ×2 at 0.1840 0.6381 0.9926; neighbours 1 As at 1.68 Å, 1 Ca at 2.38 Å
O ×2 at 0.8800 0.5632 0.3065; neighbours 1 As at 1.65 Å, 2 Ca at 2.35–2.42 Å
O ×2 at 0.9322 0.9393 0.0804; neighbours 1 O at 1.48 Å, 1 As at 1.81 Å, 2 Ca at 3.08–3.11 Å
O ×2 at 0.2227 0.7494 0.3226; neighbours 1 As at 1.65 Å, 2 Ca at 2.31–2.38 Å
Volume 80.1 Å³ per formula unit, formation energy -278 kcal/mol

## Polymorphs of Ca3AsN (±3 kJ/mol)

a) Pm-3m, 106.1 Å³ per formula unit, relative energy 3.7 kJ/mol
   Ca: 2 N at 2.37 Å, 4 As at 3.35 Å
   As: 12 Ca at 3.35 Å
   N: 6 Ca at 2.37 Å
b) Pnma, 106.4 Å³ per formula unit, relative energy 0.0 kJ/mol
   Ca: 2 N at 2.39 Å, 4 As at 3.08–3.62 Å
   Ca: 2 N at 2.40 Å, 3 As at 3.05–3.37 Å
   As: 10 Ca at 3.05–3.62 Å
   N: 6 Ca at 2.39 Å

## Coordination of As by Cl alone, 55 crystal sites

3: share 38%. 4: share 5%. 6: share 55%. other: share 2%.

## Lowest-energy products of mixtures of solids, 0 K

AsCl3 + TiCl4: no products of lower energy found

4 CrO3 + 3 Tc = 2 Cr2O3 + 3 TcO2
Formation energies (kcal/mol): CrO3 -140.201; Tc 0.000; Cr2O3 -270.907; TcO2 -107.157.
ΔE = 2×(-270.907) + 3×(-107.157) − 4×(-140.201) − 3×(0.000) ≈ -302 ± 9 kcal/mol

PBr3 + BiBr3: no products of lower energy found

AsCl3 + GaCl3: no products of lower energy found
CaBr2 + Hg2Br2: no products of lower energy found
19 PdSe + 19 Mn = 4 MnPd3 + 15 MnSe + Pd7Se4   -2237 ± 150 kJ/mol
LaF3 + Ag: no products of lower energy found

AsCl3 + PdCl2: no products of lower energy found
ReF7 + BeF2: no products of lower energy found
Gd2Se3 + Re: no products of lower energy found
Ta3N5 + CrN: no products of lower energy found
Tb2Se3 + Cd: no products of lower energy found
CaS + Hf: no products of lower energy found
5 CdTe + 5 K2Te ⟶ 2 K2Cd2Te3 + K6CdTe4   -137 ± 70 kJ/mol
CuCl2 + BeCl2: no products of lower energy found
K2Te + Rb: no products of lower energy found
25 Nd2S3 + 12 Np2S5 ⟶ 5 Nd10S19 + 8 Np3S5   -385 ± 90 kJ/mol

-----

## CdHg2 polymorphs (calculated, from a machine-learned potential, ±7 meV/atom)

A) I4/mmm, 65.7 Å³ per formula unit, relative energy 0 meV/atom; a = 3.921 Å, c = 8.548 Å
   Cd (0.000, 0.000, 0.000): 10 Hg at 2.85–3.12 Å
   Hg (0.000, 0.000, 0.333): 5 Cd at 2.85–3.12 Å, 5 Hg at 2.86–3.11 Å

B) Fmmm, 66.6 Å³ per formula unit, relative energy 34 meV/atom; a = 2.875 Å, b = 5.652 Å, c = 16.396 Å
   Cd (0.500, 0.500, 0.500): 6 Cd at 2.87–3.17 Å, 4 Hg at 3.08 Å
   Hg (0.000, 0.000, 0.834): 8 Hg at 2.87–3.17 Å, 2 Cd at 3.08 Å

-----

Crystal structure (calculated, ±0.03 eV per atom)

### Ge5As2Te8
Space group P1 (No. 1), 15 atoms in the conventional cell
Cell: a = 4.133 Å, b = 4.180 Å, c = 26.450 Å, α = 89.33 °, β = 89.72 °, γ = 61.20 °
=====

Solution.
   Hg (0.000, 0.000, 0.333): 5 Cd at 2.85–3.12 Å, 5 Hg at 2.86–3.11 Å